All posts tagged: Cambodia

Just published in New Zealand

My work

Arnaldo just published a short article on  the role of Buddhist pagodas in dealing with poverty in Cambodia in the development magazine Just Change published in New Zealand. Buddhist aid: Pagodas reducing poverty in Cambodia This article tells the story of the Pagoda Association of Botum, a pagoda that has survived a devastating totalitarian regime to become a source of real poverty reduction in the community. Available in .pdf here (2.3Mb)

Pictures on the wall


I am sitting in one of the most beautiful flats I have ever been. I look out of the window behind this laptop screen: the cool wind of this ‘blueskysunnydaywinds’, the branches of a small tree moving softly, the green field where hay is waiting to be cut and stored for the winter time, the large trees of the forest one km from here (much larger pine trees than in Finland), the valley of Lausanne […]

Ming Yort Norng


We enter the pagoda compound with the car and stop in front of the sala (or dining hall). It is typical Khmer wooden building on stilts. I step out of the car and see Madame Yort Norng standing at the entrance of the sala at the top of the short but steep stairs that lead to the entrance. She see me great me with the typical smile that can be found only in the rural […]

The little child in Pursat


In never left a meeting with villagers with tears in my eyes. But today it happened. I am in the province of Pursat, on the west side of the Tonle Sap lake. In the afternoon I went with two other members of the team to a pagoda at 30 km from the national road to Phnom Penh. We thought he meeting was for ten to twelve people. We arrived in the pagoda ten minutes early. […]

/*
Geometry (calculated, gas phase, Å, at the energy minimum):

24
C10H11BrO2
H 3.4530 3.1382 -3.1691
O 1.8139 2.2076 -2.4844
H -1.8932 -2.6184 3.0487
H -0.1851 -1.3587 2.1221
H -1.8532 0.2041 -0.9382
H 3.7910 1.5856 -2.3742
C -2.0687 -1.4726 1.2442
O -3.3060 -3.3934 1.7495
C 1.2296 0.0587 0.4403
C -0.1303 -0.2013 0.2979
Br -3.9158 -1.2336 3.4027
C 1.2474 1.4124 -1.5427
H 2.9805 1.0326 -0.3153
H 1.7639 -0.3709 1.2779
H 3.3836 3.0184 -1.3974
H -3.7034 -3.9120 2.4540
C -0.1203 1.1637 -1.7030
C -2.6337 -2.3246 2.3084
C -0.7949 0.3729 -0.7971
H -2.7473 -1.2209 0.4398
C 3.1908 2.4959 -2.3357
C 1.9269 0.8567 -0.4650
H -0.6289 1.6096 -2.5454
C -0.7999 -1.0500 1.2819
SMILES: COc1ccc(/C=C/[C@H](O)Br)cc1

36
C14H20O2
C -1.4936 5.9544 2.0567
H -1.1590 6.9286 2.3965
C 0.2573 -1.1144 0.2476
H -1.0295 -2.6742 -0.3814
H 2.6197 -1.7997 -1.0404
H -2.7238 1.5155 0.6076
C 0.6798 3.1370 1.3646
C 0.0369 -2.5369 -0.1589
H 0.7673 -5.0776 -0.8881
H 0.9967 -4.7548 -2.6131
C -1.7630 1.9669 0.8199
H 1.5393 1.2583 0.8729
H -1.7274 -0.5280 0.0189
H 1.2680 -0.8539 0.5410
C 0.6186 1.8162 0.9713
C -1.7207 3.3028 1.2172
H 0.6602 -1.0542 -2.4277
O -0.3237 5.1772 1.8930
H 2.6430 -3.4169 -0.3222
C -0.6105 1.1966 0.6958
O 0.4180 -3.4101 0.9076
H -2.0315 6.0626 1.1135
H 0.8772 -2.4426 -3.4991
H -2.1562 5.5156 2.8045
C 2.3257 -2.8392 -1.1885
C 0.4770 -4.4285 -1.7113
H -2.6406 3.8597 1.3042
H 0.0012 -3.0827 1.7071
C 0.3911 -2.0984 -2.5856
C 0.8205 -2.9708 -1.4092
H -0.6887 -2.1497 -2.7385
H 1.6255 3.6151 1.5755
H -0.5952 -4.5462 -1.8783
H 2.8592 -3.2096 -2.0647
C -0.7267 -0.2083 0.2967
C -0.4922 3.8900 1.4948
SMILES: COc1ccc(/C=C/[C@H](O)C(C)(C)C)cc1

24
C10H11ClO2
H -4.4678 1.6753 -3.0030
H 3.8244 -0.3783 2.2256
C -1.1503 1.4936 -1.0502
H 0.7091 2.0878 -0.1767
H -1.3456 2.4766 -1.4493
H 2.1693 0.7446 1.0713
C 1.5662 -0.1518 0.9623
C 0.0184 1.2675 -0.3244
C 2.0198 -1.2830 1.5110
Cl 2.9644 -1.5925 4.0297
H 1.4861 -2.2222 1.4480
O -3.2083 0.5416 -1.9308
C 3.3009 -1.3321 2.2518
C -1.7568 -0.8160 -0.7091
H -3.6158 2.5659 -1.7228
O 4.0693 -2.3788 1.7684
C -3.5178 1.8014 -2.4952
H -2.4658 -1.6156 -0.8689
H -2.7572 2.1070 -3.2152
C 0.3210 0.0204 0.2142
C -2.0420 0.4453 -1.2443
C -0.5967 -1.0214 0.0072
H 4.8763 -2.4313 2.2871
H -0.4012 -2.0041 0.4132
SMILES: COc1ccc(/C=C/[C@H](O)Cl)cc1

* * *

Computed reaction thermochemistry (gas phase, 298.15 K, machine-learned potential, ±0.04 eV)

reaction	ΔH (eV)
CON=C(C(C)N)n1ncnc1C(=O)OC + ClCl ⇌ CON=C(C(N)CCl)n1ncnc1C(=O)OC + Cl	-1.158
CON=C(C(C)N)n1ncnc1C(=O)OC + O[N+](=O)[O-] ⇌ CON=C(C(C)N)n1nc([N+](=O)[O-])nc1C(=O)OC + O	-0.911
CON=C(C(C)N)n1ncnc1C(=O)OC + ClCl ⇌ CON=C(C(C)N)n1nc(Cl)nc1C(=O)OC + Cl	-1.128
CON=C(C(C)N)n1ncnc1C(=O)OC + ClCl ⇌ CON=C(C(C)N)n1ncnc1C(=O)OCCl + Cl	-1.139
CON=C(C(C)N)n1ncnc1C(=O)OC + O ⇌ CO + CON=C(C(C)N)n1ncnc1C(=O)O	0.237
CON=C(C(C)N)n1ncnc1C(=O)OC + C ⇌ CCN + CON=C(C)n1ncnc1C(=O)OC	0.253
CON=C(C(C)N)n1ncnc1C(=O)OC + [H][H] ⇌ CONC(C(C)N)n1ncnc1C(=O)OC	-0.886
*/
The piece goes on here.

Battambang – Cambodia


Battambang province. North West Cambodia. I am near the border of Thailand, in the commune of Samlot. The meeting just started. A young man who is 22 years old and three young women in their twenties joined the meeting. We are under a wodden house built on stilts. It hot. We are sitting on one of those large wodden beds that almost every Cambodia house has. Around us, bushes, no fields, the forest that is […]



As I just heard in the radio, almost everybody can remember where they were on 9/11/2001. Details, small stories, memories that contribute to the collective remembrance of that day. A day that has been described as the day that marked a change in history, a day after which the world was no longer the same. I was in Berlin. Attending the preparation training with the German Development Service as I was due to leave for […]

Answers to three French students


Julie, Marie and Victor are three students at ISA in Lille who joined the intercultural week about living and working abroad conducted by David Hoffman of the University of Jyväskylä (Finland). They have posed me few questions about living abroad that I am happy to answer through my Ubatuba blog. With my wife Katja and our daughter Olga we have just moved back to Finland after spending 4 years in Cambodia working in development and […]

On our way home: Bangkok – Colombo


“If you don’t know where you come from, you don’t know who you are”. This is an old saying that I suppose has been coined by travellers long time ago. The need to keep a link with one own place, to feel roots and identity is in human nature. For some more than others, but it is there. I am thinking about this while in Bangkok, waiting for the taxi to pick us up and […]

On our way home: Phnom Penh – Bangkok


So we left Cambodia. In these four years I have often thought about an article I red while I was in the preparation course with DED in Berlin in the summer of 2001. The article was written by an Italian doctor who had worked in Battambang at the hospital of Emergency, an Italian NGO. He wrote about his feeling while sitting at the departure hall of Phnom Penh airport: relief. Relief after the hard work […]

Bicycle shop


Every morning, when I cycle to the office, I cycle along the laterite road on the Stung Sen riverbank. I pass the village; see the women working in the garden and watering the vegetable and plants, pass the kids in school uniform (white shirt and blue shorts) walk to the local elementary school. At the end of the road, just before turning left to pass the bridge on the national road that cuts through Kampong […]